Lonely John's Nature
2013-4-21 The vernal
pond near my house is now covered with thick green algae. Looks like
you could walk on it. That same pond was being skated on just a few
months ago. I heard first bullfrog of the year. Soon the pond will
dry to mud and grow over with weed.
I noticed, for the first
time this year, some shade under a tree. Today my first day wearing
short pants. I found the first tick insect of the year attached to
my skin. First housefly, dogs madly leaping and snapping at it. 80
degrees outside. My tap water temperature is now up to 57 degrees
from a low of 37 in winter. Almost time to turn off the water heater
for the summer.
Carolina silverbell trees
shed their brief and extraordinary bounty of white flowers like a
late season snow storm. Red maple “helicopter” seeds on the
ground everywhere. The tiny peaches on Tom's peach tree are already
starting to swell at an alarming rate. Flowering dogwood, the
fragrant lavender blooms of lilac and Japanese wisteria. The
distinctive fragrance of the invasive Russian olive by the sides of
the highways. Tremendous genetic diversity in the areas near the
cities due to the many plants and insects imported since the time of
Tree caterpillar poop is
on car hoods. I noticed one tree with all the caterpillars inside
shelters they constructed of leaves, leaf edges folded and bound
/*
Crystal structures (computed, ±5 kJ/mol per atom)

InSb
Space group P4/mmm (No. 123), 2 atoms in the conventional cell
Cell: a = 3.025 Å, c = 6.075 Å
In ×1; neighbours 4 In at 3.03 Å, 2 Sb at 3.04 Å
Sb ×1; neighbours 4 Sb at 3.03 Å, 2 In at 3.04 Å
Volume 55.6 Å³ per formula unit, formation energy 10 kJ/mol
Same arrangement of atoms: GaP, SnSb, CdTe

---

Ca3MgNi14
Space group R3m (No. 160), 54 atoms in the conventional cell
Cell: a = 4.919 Å, c = 35.550 Å
Ca ×3; neighbours 18 Ni at 2.84–3.22 Å, 2 Ca at 3.49–3.75 Å
Ca ×3; neighbours 18 Ni at 2.84–3.19 Å, 1 Mg at 3.36 Å, 1 Ca at 3.75 Å
Ca ×3; neighbours 12 Ni at 2.84–2.95 Å, 3 Mg at 3.11 Å, 1 Ca at 3.49 Å
Mg ×3; neighbours 12 Ni at 2.79–3.02 Å, 4 Ca at 3.11–3.36 Å
Ni ×3; neighbours 9 Ni at 2.41–2.84 Å, 3 Ca at 2.84 Å
Ni ×3; neighbours 9 Ni at 2.41–2.84 Å, 3 Ca at 2.84 Å
Ni ×3; neighbours 9 Ni at 2.42–2.84 Å, 3 Ca at 2.84 Å
Ni ×3; neighbours 9 Ni at 2.42–2.84 Å, 3 Ca at 2.84 Å
Ni ×9; neighbours 7 Ni at 2.41–2.47 Å, 4 Ca at 2.84–3.22 Å, 1 Mg at 3.02 Å
Ni ×9; neighbours 7 Ni at 2.41–2.46 Å, 2 Mg at 2.79 Å, 3 Ca at 2.95–3.19 Å
Ni ×9; neighbours 8 Ni at 2.42–2.46 Å, 4 Ca at 3.08–3.11 Å
Ni ×3; neighbours 6 Ni at 2.44–2.47 Å, 3 Ca at 2.90 Å, 3 Mg at 2.91 Å
Volume 248.3 Å³ per formula unit, formation energy -175 kJ/mol

---

MgSb4O10
Space group P1 (No. 1), 15 atoms in the conventional cell
Cell: a = 3.862 Å, b = 5.267 Å, c = 10.746 Å, α = 92.82 °, β = 99.67 °, γ = 110.61 °
Mg ×1; neighbours 5 O at 1.84–2.14 Å
Sb ×1; neighbours 6 O at 1.91–2.10 Å
Sb ×1; neighbours 6 O at 1.86–2.16 Å
Sb ×1; neighbours 3 O at 1.97–2.08 Å
Sb ×1; neighbours 5 O at 1.82–2.04 Å
O ×1; neighbours 1 Sb at 1.91 Å, 2 Mg at 2.13 Å
O ×1; neighbours 2 Sb at 1.95–2.00 Å, 1 Mg at 2.09 Å
O ×1; neighbours 3 Sb at 2.00–2.16 Å
O ×1; neighbours 3 Sb at 2.01–2.10 Å
O ×1; neighbours 2 Sb at 1.92–1.98 Å
O ×1; neighbours 2 Sb at 1.86–2.08 Å
O ×1; neighbours 2 Sb at 1.92–1.97 Å
O ×1; neighbours 1 Sb at 1.82 Å, 1 Mg at 1.84 Å
O ×1; neighbours 2 Sb at 1.96–2.03 Å
O ×1; neighbours 2 Sb at 2.00–2.04 Å, 1 Mg at 2.05 Å
Volume 200.3 Å³ per formula unit, formation energy -2374 kJ/mol

---

CuUO4
Space group P2_1/c (No. 14), 12 atoms in the conventional cell
Cell: a = 5.466 Å, b = 4.963 Å, c = 6.173 Å, β = 111.78 °
U ×2; neighbours 6 O at 1.89–2.23 Å
Cu ×2; neighbours 4 O at 1.93–1.95 Å
O ×4; neighbours 1 U at 1.89 Å, 1 Cu at 1.95 Å
O ×4; neighbours 1 Cu at 1.93 Å, 2 U at 2.16–2.23 Å
Volume 77.8 Å³ per formula unit, formation energy -1412 kJ/mol

---

BaAu
Space group Pnma (No. 62), 8 atoms in the conventional cell
Cell: a = 8.346 Å, b = 4.877 Å, c = 6.376 Å
Ba ×4; neighbours 7 Au at 3.37–3.43 Å, 10 Ba at 4.16–4.88 Å
Au ×4; neighbours 2 Au at 3.04 Å, 7 Ba at 3.37–3.43 Å
Volume 64.9 Å³ per formula unit, formation energy -123 kJ/mol

---

Au5Sn
Space group R32 (No. 155), 18 atoms in the conventional cell
Cell: a = 5.060 Å, c = 14.230 Å
Sn ×3; neighbours 12 Au at 2.92 Å
Au ×6; neighbours 9 Au at 2.89–2.93 Å, 3 Sn at 2.92 Å
Au ×9; neighbours 10 Au at 2.89–2.94 Å, 2 Sn at 2.92 Å
Volume 105.2 Å³ per formula unit, formation energy -15 kJ/mol
Same arrangement of atoms: MgHo5, MgCu5, Mg5Ge, MgYb5

---

Li2ZrF6
Space group P2_1/c (No. 14), 36 atoms in the conventional cell
Cell: a = 7.370 Å, b = 4.889 Å, c = 10.883 Å, β = 106.98 °
Li ×4; neighbours 5 F at 1.89–2.11 Å
Li ×4; neighbours 5 F at 1.88–2.19 Å
Zr ×4; neighbours 8 F at 2.01–2.34 Å
F ×4; neighbours 1 Li at 2.00 Å, 2 Zr at 2.13–2.22 Å
F ×4; neighbours 2 Li at 1.88–1.95 Å, 1 Zr at 2.06 Å
*/
-- end --
together with silk.
Many rabbits, small ones.
Always a lot of them in spring and early summer, relatively tame and
eagerly consuming the tender new shoots.
I saw a great woodchuck
lumping across my dead end street.
The neighbor kid now rides
his motorcycle around his tiny yard everyday after school..
Friend Tom reports newly
migrated bears may be in the area, may maraud his bee hives at Fay
field in Sudbury.
The cardinal bird of a
month ago seemed to be the only bird singing in the bare limbs of the
trees at that time. Now that the limbs have leaves, he seems to
have stopped. Now there is a bird that I have often heard in spring
time who sings with a will. It repeats one phrase a couple times
and then switches to a very different phrase and repeats that a few
times. It has an un ending variety of melody, rhythm and never seems
to repeat any of the phrases. I was thrilled when I was able to
spot one and was surprised to learn that it was not a mocking bird
but a common catbird. I had known their typical feline call from
other times of year, but it seems that this time of year they become
more inspired.
I visited a friend Chris
at his house. We heard a couple owls calling to each other, marking
the radius of their territory by the distance the call carries. The
call seemed to echo among the many tree trunks in the deep and open
forest. It seems unlikely that a forest would return an echo, but I
have perceived such a forest echo from other sounds like the barking
of my dogs. It seems that owl calls are relatively consistent for a
given species and readily described by words and so easy to look up
on a computer. Cornell has a great ornithology website. These owls
were barred owls. (I thought it was spelled 'bard'. Oh, well, it
was a nice thought that there would be a poetic owl.)
Friend Chris is a sound
engineer. He told me about the effect
different weather has on the way sound carries. Contrary to what I had thought, the humidity of the atmosphere does not
have much to do with how far sound carries. Wind does carry the sound farther. And air
temperature changes sound dispersal. When the air is warmer at
higher elevations in the atmosphere than down by the ground, sound
carries more because the sound waves travel faster in the thin air
and so the sound that was radiating upward from a source on the ground tends to curve in an arc back down to
earth again at some distance away. He said the effect is most pronounced a mile away from
source. And when the air is warmer at ground level than higher up, sounds about a
mile away are less noticeable. He said that on a clear, sunny
morning, the ground air starts to warm up more than air up higher,
starting at around 9 am. And this effect lasts until about 6 pm when the heat of the warm soil starts to rapidly radiate away from the earth, warming the air
above. Then we hear the distant noises well and this effect then
lasts until 9 am the following morning.
I recently read that there
is a kind of cicada insect called the “Magicada” that only
emerges from dormancy once every 17 years. It makes a nearly
unbearable racket for 2 weeks and then goes back into the soil to
benignly live off the sap of tree roots for another 17 years. The
big news is that a large cohort of this 17 year cicada is scheduled to emerge this springtime. I was
disappointed that they will be present and singing in Connecticut but
not Massachusetts.
There are also 13 year
cicadas. Notice anything? Both prime numbers. An adaptive
mechanism. If there is a predator of the cicada whose population
levels fluctuate on a consistent multi-year periodic cycle, then the
years when predator population is at peak levels will coincide with
the years that cicadas emerge much less frequently, as the product of
the prime number times the number of years of the periodic cycle of
the predator. For example, if there is a predatory wasp that has
peaks in its population levels every 4 years, and if the magicada were to have a periodic cycle length of 16 years, then the wasp population would
eventually synchronize its cycle with the magicada's and every time
the magicada emerged the wasps would be at peak levels, which would
not be good if you were a magicada. But if the magicada's period
length is 17 years, their cycles only coincide every 54 years. (4X17
= 54). And it works for every single other predator of the
magicada that has consistent multi year peak population level cycles
because 17 is a prime number and is not divisible by any number
except itself and 1. It almost seems that the cicada has some kind
of collective unconscious. I can see why some people might be
tempted by the idea of intelligent design.
Today I was climbing in
the very top one of my trees and noticed the spruce next to me had
small new seed cones. The juvenile cones of the spruce are the most
indescribably divine hues of deep and brilliant red I have ever seen.
Very few of cones this year, last year there were many. This is
thought to be an adaptive mechanism. Those squirrels that eat them
will famish on a year when the cones are scarce. Then the next year
when the tree has saved energy, there will be many cones and few
squirrels to eat them.
I recently found an
extraordinarily large European beech tree. I searched the internet
for a list of giant trees in the area and was surprised to find no
lists. I telephoned the location of the beech to state forest
health director Ken. One of the rituals Ken dutifully conducts is
the measuring of the girth, height and spread of ancient trees.
Wonderful government supported poetry. The measurements are
recorded on a list which is not publicized in order to protect the
trees from evildoers. There are many of these so called “champion”
trees among us, often in suburban areas where farming and logging has
long departed. I went to sleep that night dreaming of mystic and
enchanted places, not to be found on any map, nearby and overlooked.
goodness, it has happened again! It's almost midnight.....jp